/*
Cu5P2O12 polymorphs (calculated, ±3 kcal/mol)

1) P-1, 206.2 Å³ per formula unit, energy above the lowest 0.0 kcal/mol; a = 4.384 Å, b = 6.038 Å, c = 8.147 Å, α = 73.8 °, β = 86.9 °, γ = 85.1 °
   Cu: 4 to 6 O at 1.79–2.40 Å
   P: 4 O at 1.50–1.61 Å
   O: 0 to 1 P at 1.50–1.61 Å, 1 to 3 Cu at 1.79–2.40 Å

2) P2_1, 199.3 Å³ per formula unit, energy above the lowest 2.8 kcal/mol; a = 4.471 Å, b = 10.184 Å, c = 8.760 Å, β = 91.7 °
   Cu: 4 to 6 O at 1.81–2.43 Å
   P: 4 O at 1.49–1.60 Å
   O: 0 to 1 P at 1.49–1.60 Å, 1 to 3 Cu at 1.81–2.43 Å

3) P2_1/c, 202.2 Å³ per formula unit, energy above the lowest 3.8 kcal/mol; a = 4.487 Å, b = 5.516 Å, c = 16.366 Å, β = 93.3 °
   Cu: 4 to 6 O at 1.82–2.46 Å
   P: 4 O at 1.50–1.61 Å
   O: 1 to 3 Cu at 1.82–2.46 Å, 0 to 1 P at 1.50–1.61 Å


## Lowest-energy products of mixtures of solids, 0 K (computed)

3 PuSe2 + 4 Tm ⟶ Pu + 2 PuSe + 4 TmSe   -199 ± 11 kcal/mol
LuF3 + Pd: no products of lower energy found
2 PbS + Hf ⟶ 2 Pb + HfS2   -77 ± 4 kcal/mol
SbCl3 + RhCl3: no products of lower energy found
Ho2O3 + Ag2O: no products of lower energy found
TmCl3 + RhCl3: no products of lower energy found
Li2S + Re: no products of lower energy found
4 Hg2Cl2 + 3 PdCl2 ⟶ 7 HgCl2 + Pd3Hg   -26 ± 4 kcal/mol
NdI3 + BiI3: no products of lower energy found
CdI2 + AsI3: no products of lower energy found

OsS2 + Lu2S3: no products of lower energy found
3 CeF4 + U → 3 CeF3 + UF3   −220 ± 7 kcal/mol
AgCl + UCl6: no products of lower energy found
Na2O + MnO2 → Na2MnO3   −43 ± 2 kcal/mol
Ce2S3 + MnS: no products of lower energy found
DyF3 + Y → Dy + YF3   −8 ± 2 kcal/mol


Relaxed crystal structures (computed, from a machine-learned potential, ±5 kJ/mol per atom)

### BaSrDy4O8
Space group Pmc2_1 (No. 26), 28 atoms in the conventional cell
Cell: a = 3.431 Å, b = 12.013 Å, c = 10.202 Å
Ba ×2 at 0.5000 0.6000 0.7479; neighbours 8 O at 2.70–2.88 Å
Sr ×2 at 0.0000 0.8984 0.2536; neighbours 8 O at 2.61–2.95 Å
Dy ×2 at 0.5000 0.1373 0.0767; neighbours 6 O at 2.21–2.34 Å
Dy ×2 at 0.0000 0.3568 0.9220; neighbours 6 O at 2.25–2.36 Å
Dy ×2 at 0.5000 0.6433 0.0776; neighbours 6 O at 2.26–2.33 Å
Dy ×2 at 0.0000 0.8656 0.9249; neighbours 6 O at 2.22–2.35 Å
O ×2 at 0.5000 0.0751 0.2886; neighbours 3 Dy at 2.29–2.32 Å, 2 Sr at 2.75 Å
O ×2 at 0.0000 0.4124 0.7105; neighbours 3 Dy at 2.26–2.29 Å, 2 Ba at 2.86 Å
O ×2 at 0.5000 0.7718 0.3759; neighbours 3 Dy at 2.32–2.36 Å, 2 Sr at 2.61 Å
O ×2 at 0.0000 0.7351 0.6190; neighbours 3 Dy at 2.29–2.34 Å, 2 Ba at 2.70 Å
O ×2 at 0.5000 0.4668 0.9828; neighbours 3 Dy at 2.25–2.33 Å, 2 Ba at 2.82–2.88 Å
O ×2 at 0.0000 0.0345 0.0125; neighbours 3 Dy at 2.21 Å, 2 Sr at 2.76–2.95 Å
O ×2 at 0.5000 0.8313 0.0767; neighbours 3 Dy at 2.26–2.35 Å, 2 Sr at 2.62 Å
O ×2 at 0.0000 0.6791 0.9313; neighbours 3 Dy at 2.24–2.31 Å, 2 Ba at 2.71 Å
Volume 210.2 Å³ per formula unit, formation energy -4925 kJ/mol

### Tl9SbSe6
Space group P1 (No. 1), 64 atoms in the conventional cell
Cell: a = 12.012 Å, b = 12.039 Å, c = 12.498 Å, α = 89.85 °, β = 89.95 °, γ = 89.98 °
Tl: neighbours 3 to 6 Se at 2.94–3.81 Å
Sb: neighbours 3 Se at 2.61–2.69 Å
Se: neighbours 0 to 1 Sb at 2.61–2.69 Å, 5 to 9 Tl at 2.94–3.81 Å
Volume 451.8 Å³ per formula unit, formation energy -504 kJ/mol

### TiSnO4
Space group I-4m2 (No. 119), 12 atoms in the conventional cell
Cell: a = 3.836 Å, c = 10.115 Å
Ti ×2 at 0.5000 0.0000 0.7500; neighbours 6 O at 1.96–1.98 Å
Sn ×2 at 0.0000 0.0000 0.0000; neighbours 6 O at 1.99–2.10 Å
*/

Starting at the line with "energy -504", write out the rest of the lines further up.

Volume 451.8 Å³ per formula unit, formation energy -504 kJ/mol

### TiSnO4
Space group I-4m2 (No. 119), 12 atoms in the conventional cell
Cell: a = 3.836 Å, c = 10.115 Å
Ti ×2 at 0.5000 0.0000 0.7500; neighbours 6 O at 1.96–1.98 Å
Sn ×2 at 0.0000 0.0000 0.0000; neighbours 6 O at 1.99–2.10 Å